== Input ==
~~~
Relaxed crystal structure (computed, ±0.03 eV/atom)

MgNb4N4O4
Space group P-1 (No. 2), 13 atoms in the conventional cell
Cell: a = 4.106 Å, b = 6.606 Å, c = 6.760 Å, α = 105.22 °, β = 104.55 °, γ = 91.10 °
Mg ×1 at 0.5000 0.0000 0.5000; neighbours 2 O at 1.93 Å, 4 N at 2.22–2.35 Å
Nb ×2 at 0.9813 0.2859 0.8047; neighbours 3 N at 1.83–2.40 Å, 3 O at 1.92–2.18 Å
Nb ×2 at 0.7983 0.6553 0.5862; neighbours 2 O at 1.98–2.14 Å, 4 N at 2.06–2.21 Å, 1 Nb at 2.86 Å
N ×2 at 0.3767 0.2793 0.7264; neighbours 3 Nb at 1.83–2.40 Å, 1 Mg at 2.22 Å
N ×2 at 0.7487 0.3176 0.4877; neighbours 4 Nb at 2.06–2.20 Å, 1 Mg at 2.35 Å
O ×2 at 0.9337 0.6236 0.8786; neighbours 3 Nb at 1.98–2.18 Å
O ×2 at 0.8735 0.9870 0.7335; neighbours 2 Nb at 1.92–2.14 Å, 1 Mg at 1.93 Å
Volume 170.5 Å³ per formula unit, formation energy -1.627 eV/atom
~~~

== To do ==
Copy the lines further up exactly.

== Result ==
Relaxed crystal structure (computed, ±0.03 eV/atom)

MgNb4N4O4
Space group P-1 (No. 2), 13 atoms in the conventional cell
Cell: a = 4.106 Å, b = 6.606 Å, c = 6.760 Å, α = 105.22 °, β = 104.55 °, γ = 91.10 °
Mg ×1 at 0.5000 0.0000 0.5000; neighbours 2 O at 1.93 Å, 4 N at 2.22–2.35 Å
Nb ×2 at 0.9813 0.2859 0.8047; neighbours 3 N at 1.83–2.40 Å, 3 O at 1.92–2.18 Å
Nb ×2 at 0.7983 0.6553 0.5862; neighbours 2 O at 1.98–2.14 Å, 4 N at 2.06–2.21 Å, 1 Nb at 2.86 Å
N ×2 at 0.3767 0.2793 0.7264; neighbours 3 Nb at 1.83–2.40 Å, 1 Mg at 2.22 Å
N ×2 at 0.7487 0.3176 0.4877; neighbours 4 Nb at 2.06–2.20 Å, 1 Mg at 2.35 Å
O ×2 at 0.9337 0.6236 0.8786; neighbours 3 Nb at 1.98–2.18 Å
O ×2 at 0.8735 0.9870 0.7335; neighbours 2 Nb at 1.92–2.14 Å, 1 Mg at 1.93 Å
Volume 170.5 Å³ per formula unit, formation energy -1.627 eV/atom